Creating and Using an Expandable Heap

When using a fixed-size heap, the initial block of memory must be large enough to satisfy all allocation requests made to it. You can also, however, create a heap that can expand and contract as your program needs demand.

With the IBM C and C++ Compilers runtime heap, when not enough storage is available for your malloc request, the runtime gets additional storage from the system. Similarly, when you minimize the heap with _heapmin or when your program ends, the runtime returns the memory to the operating system.

When you create an expandable heap, you provide your own functions to do this work (we'll call them getmore_fn and release_fn, although you can name them whatever you choose). You specify pointers to these functions as the last two parameters to _ucreate (instead of the NULL pointers you used to create a fixed-size heap). For example:

Heap_t growHeap;
static char block[_HEAP_MIN_SIZE];  /* get block */

growHeap = _ucreate(block, _HEAP_MIN_SIZE,   /* starting block */
                    !_BLOCK_CLEAN,      /* memory not set to 0 */
                    _HEAP_REGULAR,      /* regular memory      */
                    getmore_fn,     /* function to expand heap */
                    release_fn);    /* function to shrink heap */

Note: You can use the same getmore_fn and release_fn for more than one heap, as long as the heaps use the same type of memory and your functions are not written specifically for one heap.

Expanding Your Heap
When you call _umalloc (or a similar function) for your heap, _umalloc tries to allocate the memory from the initial block you provided to _ucreate. If not enough memory is there, it then calls your getmore_fn. Your getmore_fn then gets more memory from the operating system and adds it to the heap. It is up to you how you do this.

Your getmore_fn must have the following prototype:

void *(*getmore_fn)(Heap_t uh, size_t *size, int *clean);

The uh is the heap to be expanded.

The size is the size of the allocation request passed by _umalloc. You probably want to return enough memory at a time to satisfy several allocations; otherwise every subsequent allocation has to call getmore_fn, reducing your program's execution speed. Make sure that you update the size parameter. if you return more than the size requested.

Your function must also set the clean parameter to either _BLOCK_CLEAN, to indicate the memory has been set to 0, or !_BLOCK_CLEAN, to indicate that the memory has not been initialized.

The following fragment shows an example of a getmore_fn:

Unrelated to the article above, a data listing:
=====
Crystal structures (calculated, from a machine-learned potential, ±0.03 eV per atom)

### Na5Fe6Si12O36
Space group C2 (No. 5), 118 atoms in the conventional cell
Cell: a = 16.221 Å, b = 8.684 Å, c = 9.456 Å, β = 109.23 °
Na ×4 at 0.1692 0.5491 0.1680; neighbours 8 O at 2.33–2.83 Å
Na ×2 at 0.5000 0.4520 0.0000; neighbours 8 O at 2.36–2.80 Å
Na ×4 at 0.1670 0.4512 0.6713; neighbours 8 O at 2.33–2.86 Å
Fe ×4 at 0.1667 0.1509 0.1683; neighbours 6 O at 1.92–2.13 Å
Fe ×2 at 0.5000 0.8503 0.0000; neighbours 6 O at 1.91–2.07 Å
Fe ×4 at 0.1632 0.8530 0.6679; neighbours 6 O at 1.88–2.14 Å
Fe ×2 at 0.0000 0.6512 0.5000; neighbours 6 O at 1.83–2.05 Å
Si ×4 at 0.1011 0.1591 0.8102; neighbours 4 O at 1.59–1.64 Å
Si ×4 at 0.2322 0.8397 0.0232; neighbours 4 O at 1.60–1.64 Å
Si ×4 at 0.0664 0.6604 0.8596; neighbours 4 O at 1.59–1.64 Å
Si ×4 at 0.0994 0.8378 0.3105; neighbours 4 O at 1.59–1.64 Å
Si ×4 at 0.2310 0.1628 0.5218; neighbours 4 O at 1.60–1.64 Å
Si ×4 at 0.0623 0.3373 0.3588; neighbours 4 O at 1.61–1.65 Å
O ×4 at 0.1972 0.2393 0.8440; neighbours 2 Si at 1.64 Å, 2 Na at 2.40–2.76 Å
O ×4 at 0.2318 0.0076 0.0916; neighbours 1 Si at 1.60 Å, 1 Fe at 1.92 Å, 1 Na at 2.35 Å
O ×4 at 0.2416 0.3293 0.1283; neighbours 1 Si at 1.63 Å, 2 Fe at 2.04–2.08 Å, 1 Na at 2.33 Å
O ×4 at 0.1371 0.7588 0.9925; neighbours 2 Si at 1.63 Å, 2 Na at 2.40–2.80 Å
O ×4 at 0.0666 0.4921 0.9262; neighbours 1 Si at 1.59 Å, 1 Fe at 1.91 Å, 1 Na at 2.40 Å
O ×4 at 0.0753 0.1728 0.9629; neighbours 1 Si at 1.63 Å, 2 Fe at 2.03–2.07 Å, 1 Na at 2.36 Å
O ×4 at 0.4706 0.2401 0.8249; neighbours 2 Si at 1.63 Å, 2 Na at 2.42–2.83 Å
O ×4 at 0.3988 0.5077 0.7519; neighbours 1 Si at 1.59 Å, 1 Fe at 1.94 Å, 1 Na at 2.43 Å
O ×4 at 0.4095 0.8341 0.7907; neighbours 1 Si at 1.62 Å, 2 Fe at 2.04–2.13 Å, 1 Na at 2.37 Å
O ×4 at 0.1945 0.7552 0.3440; neighbours 2 Si at 1.63 Å, 2 Na at 2.39–2.86 Å
O ×4 at 0.2262 0.9942 0.5861; neighbours 1 Si at 1.60 Å, 1 Fe at 1.92 Å, 1 Na at 2.43 Å
O ×4 at 0.2419 0.6712 0.6285; neighbours 1 Si at 1.62 Å, 2 Fe at 2.01–2.14 Å, 1 Na at 2.37 Å
O ×4 at 0.1391 0.2542 0.4930; neighbours 2 Si at 1.62 Å, 1 Na at 2.34 Å
O ×4 at 0.0602 0.5103 0.4288; neighbours 1 Si at 1.65 Å, 1 Fe at 1.83 Å, 1 Na at 2.43 Å
O ×4 at 0.0715 0.8141 0.4613; neighbours 1 Si at 1.64 Å, 2 Fe at 1.94–2.06 Å
O ×4 at 0.4667 0.7626 0.3221; neighbours 2 Si at 1.61–1.64 Å, 1 Na at 2.73 Å
O ×4 at 0.3977 0.4868 0.2451; neighbours 1 Si at 1.59 Å, 1 Fe at 1.88 Å
O ×4 at 0.4076 0.1691 0.2920; neighbours 1 Si at 1.62 Å, 2 Fe at 2.05–2.07 Å, 1 Na at 2.33 Å
Volume 628.8 Å³ per formula unit, formation energy -157.10 eV per formula unit

### Na8FeTi3Si16O44
Space group P4 (No. 75), 72 atoms in the conventional cell
Cell: a = 10.644 Å, c = 7.910 Å
Na ×4 at 0.6354 0.3130 0.5050; neighbours 7 O at 2.35–2.81 Å
Na ×4 at 0.1332 0.8133 0.9992; neighbours 7 O at 2.32–2.78 Å
Ti ×1 at 0.5000 0.5000 0.7822; neighbours 6 O at 1.69–2.33 Å
Ti ×1 at 0.0000 0.0000 0.7035; neighbours 6 O at 1.69–2.56 Å
Ti ×1 at 0.5000 0.5000 0.2700; neighbours 6 O at 1.72–2.17 Å
Fe ×1 at 0.0000 0.0000 0.2395; neighbours 6 O at 1.68–2.00 Å
Si ×4 at 0.3067 0.9836 0.3075; neighbours 4 O at 1.58–1.64 Å
Si ×4 at 0.8078 0.4881 0.8094; neighbours 4 O at 1.58–1.63 Å
Si ×4 at 0.6934 0.0116 0.6905; neighbours 4 O at 1.59–1.63 Å
Si ×4 at 0.1916 0.5160 0.1922; neighbours 4 O at 1.58–1.63 Å
O ×4 at 0.1771 0.9379 0.2329; neighbours 1 Si at 1.58 Å, 1 Fe at 2.00 Å, 2 Na at 2.32–2.78 Å
=====

static void *getmore_fn(Heap_t uh, size_t *length, int *clean)
   char *newblock;

Next comes a table of results. The text continues afterwards.
+++
## Crystal structures (calculated, from a machine-learned potential, ±1.2 kcal/mol per atom)

### Sr2YMn2GaO7
Space group Ima2 (No. 46), 52 atoms in the conventional cell
Cell: a = 22.109 Å, b = 5.797 Å, c = 5.621 Å
Sr ×8; neighbours 8 O at 2.47–3.13 Å
Y ×4; neighbours 8 O at 2.24–2.88 Å
Mn ×8; neighbours 5 O at 2.05–2.17 Å
Ga ×4; neighbours 4 O at 1.82–1.89 Å
O ×8; neighbours 2 Mn at 2.07–2.12 Å, 2 Y at 2.24–2.67 Å, 2 Sr at 2.58–2.93 Å
O ×4; neighbours 2 Ga at 1.88 Å, 2 Sr at 2.51 Å
O ×8; neighbours 1 Ga at 1.82 Å, 1 Mn at 2.17 Å, 3 Sr at 2.47–3.07 Å
O ×8; neighbours 2 Mn at 2.05 Å, 2 Y at 2.24–2.88 Å, 2 Sr at 2.51–3.13 Å
Volume 180.1 Å³ per formula unit, formation energy -832 kcal/mol

### MnPd2Ga
Space group P4/mmm (No. 123), 4 atoms in the conventional cell
Cell: a = 4.276 Å, c = 3.179 Å
Mn ×1; neighbours 8 Pd at 2.66 Å, 4 Ga at 3.02 Å, 2 Mn at 3.18 Å
Ga ×1; neighbours 8 Pd at 2.66 Å, 4 Mn at 3.02 Å
Pd ×2; neighbours 4 Ga at 2.66 Å, 4 Mn at 2.66 Å, 6 Pd at 3.02–3.18 Å
Volume 58.1 Å³ per formula unit, formation energy -57 kcal/mol
Same arrangement of atoms: Rh2CdAl, Hf2MoIn, Mg2AuHg, MgSc2Ag

### MnPd2Ga
Space group P4mm (No. 99), 4 atoms in the conventional cell
Cell: a = 3.305 Å, c = 5.428 Å
Mn ×1; neighbours 6 Pd at 2.60–2.77 Å, 4 Ga at 2.82 Å, 4 Mn at 3.30 Å
Ga ×1; neighbours 6 Pd at 2.57–2.73 Å, 4 Mn at 2.82 Å
Pd ×1; neighbours 4 Mn at 2.60 Å, 2 Ga at 2.70–2.73 Å, 8 Pd at 2.85–3.30 Å
Pd ×1; neighbours 4 Ga at 2.57 Å, 2 Mn at 2.66–2.77 Å, 8 Pd at 2.85–3.30 Å
Volume 59.3 Å³ per formula unit, formation energy -45 kcal/mol

---

## Crystal structures (±5 kJ/mol per atom)

### MnPd2Ga
Space group Fm-3m (No. 225), 16 atoms in the conventional cell
Cell: a = 6.137 Å
Mn ×4 at 0.0000 0.0000 0.0000
Ga ×4 at 0.0000 0.5000 0.0000
Pd ×8 at 0.7500 0.2500 0.2500
Volume 57.8 Å³ per formula unit, formation energy -245 kJ/mol

### MnPtGa
Space group P6_3/mmc (No. 194), 6 atoms in the conventional cell
Cell: a = 4.313 Å, c = 5.544 Å
Mn ×2 at 0.0000 0.0000 0.5000
Ga ×2 at 0.6667 0.3333 0.2500
Pt ×2 at 0.3333 0.6667 0.2500
Volume 44.7 Å³ per formula unit, formation energy -175 kJ/mol

### MnPtGa
Space group F-43m (No. 216), 12 atoms in the conventional cell
Cell: a = 5.841 Å
Mn ×4 at 0.7500 0.7500 0.7500
Ga ×4 at 0.0000 0.0000 0.0000
Pt ×4 at 0.2500 0.7500 0.7500
Volume 49.8 Å³ per formula unit, formation energy -73 kJ/mol

### MnRh2Ga
Space group Fm-3m (No. 225), 16 atoms in the conventional cell
Cell: a = 6.013 Å
Mn ×4 at 0.5000 0.5000 0.5000
Ga ×4 at 0.0000 0.0000 0.0000
Rh ×8 at 0.7500 0.2500 0.7500
Volume 54.3 Å³ per formula unit, formation energy -249 kJ/mol

### Mn2RhGa
Space group F-43m (No. 216), 16 atoms in the conventional cell
Cell: a = 5.995 Å
Mn ×4 at 0.0000 0.0000 0.0000
Mn ×4 at 0.2500 0.7500 0.7500
Ga ×4 at 0.5000 0.0000 0.0000
Rh ×4 at 0.2500 0.2500 0.7500
Volume 53.9 Å³ per formula unit, formation energy -144 kJ/mol

### MnRuGa
Space group F-43m (No. 216), 12 atoms in the conventional cell
Cell: a = 5.800 Å
Mn ×4 at 0.5000 0.5000 0.5000
Ga ×4 at 0.2500 0.2500 0.2500
Ru ×4 at 0.5000 0.0000 0.5000
Volume 48.8 Å³ per formula unit, formation energy 56 kJ/mol
+++

   /* round the size up to a multiple of 64K */
   *length = (*length / 65536) * 65536 + 65536;

   *clean = _BLOCK_CLEAN;  /* mark the block as "clean" */
   return(newblock);       /* return new memory block   */

Be sure that your getmore_fn allocates the right type of memory (regular or shared) for the heap. There are also special considerations for shared memory, as described under Types of Memory.

You can also use _uaddmem to add blocks to your heap, as you did for the fixed heap in Creating and Using a Fixed-Size Heap. _uaddmem works exactly the same way for expandable heaps.

Shrinking Your Heap
To coalesce the heap (return all blocks in the heap that are totally free to the system), use _uheapmin. _uheapmin works like _heapmin, except that you specify the heap to use.

Pasted in at this point: a table of results
Crystal structure (computed, from a machine-learned potential, ±0.7 kcal/mol per atom)

### Li2Ni2Si3O9
Space group P3_2 (No. 145), 96 atoms in the conventional cell
Cell: a = 9.825 Å, c = 11.973 Å
Li ×3 at 0.8221 0.3391 0.1658; neighbours 4 O at 1.93–2.15 Å
Li ×3 at 0.8538 0.0822 0.0154; neighbours 4 O at 1.87–2.44 Å
Li ×3 at 0.8340 0.3439 0.6715; neighbours 5 O at 2.04–2.39 Å
Li ×3 at 0.9948 0.6062 0.7906; neighbours 5 O at 1.90–2.31 Å
Si ×3 at 0.7997 0.2826 0.9196; neighbours 4 O at 1.59–1.64 Å
Si ×3 at 0.9652 0.1506 0.7658; neighbours 4 O at 1.61–1.63 Å
Si ×3 at 0.8573 0.8322 0.8899; neighbours 4 O at 1.57–1.65 Å
Si ×3 at 0.8485 0.3509 0.4272; neighbours 4 O at 1.59–1.65 Å
Si ×3 at 0.2834 0.8292 0.4460; neighbours 4 O at 1.60–1.66 Å
Si ×3 at 0.1456 0.5335 0.5798; neighbours 4 O at 1.59–1.67 Å
Ni ×3 at 0.9994 0.1796 0.4930; neighbours 6 O at 1.96–2.33 Å
Ni ×3 at 0.0010 0.6613 0.2411; neighbours 6 O at 2.01–2.25 Å
Ni ×3 at 0.0392 0.6650 0.0037; neighbours 6 O at 2.03–2.09 Å
Ni ×3 at 0.1729 0.4912 0.8450; neighbours 6 O at 1.99–2.31 Å
O ×3 at 0.7647 0.1601 0.4332; neighbours 1 Si at 1.63 Å, 3 Ni at 2.09–2.33 Å
O ×3 at 0.7308 0.2040 0.0375; neighbours 1 Si at 1.59 Å, 4 Li at 1.93–2.10 Å
O ×3 at 0.8600 0.1715 0.8620; neighbours 2 Si at 1.63 Å, 1 Li at 2.02 Å
O ×3 at 0.7899 0.0133 0.2159; neighbours 1 Si at 1.62 Å, 2 Ni at 2.03–2.17 Å, 1 Li at 2.04 Å
O ×3 at 0.7183 0.8650 0.4488; neighbours 1 Si at 1.61 Å, 3 Ni at 2.08–2.25 Å
O ×3 at 0.7064 0.7111 0.8142; neighbours 2 Si at 1.63–1.66 Å, 2 Li at 2.07–2.44 Å
O ×3 at 0.8882 0.1349 0.6440; neighbours 1 Si at 1.61 Å, 2 Ni at 2.04–2.12 Å, 1 Li at 2.39 Å
O ×3 at 0.8071 0.8731 0.0041; neighbours 1 Si at 1.57 Å, 1 Li at 1.87 Å, 1 Ni at 1.96 Å
O ×3 at 0.9546 0.9881 0.8091; neighbours 2 Si at 1.63–1.65 Å, 1 Ni at 2.17 Å
O ×3 at 0.7408 0.3914 0.5106; neighbours 2 Si at 1.64 Å, 2 Li at 2.15–2.28 Å
O ×3 at 0.8688 0.4401 0.3122; neighbours 1 Si at 1.59 Å, 2 Li at 1.95–2.39 Å, 1 Ni at 2.08 Å
O ×3 at 0.9393 0.4596 0.9141; neighbours 1 Si at 1.59 Å, 1 Li at 1.94 Å, 2 Ni at 2.05–2.31 Å
O ×3 at 0.0132 0.3983 0.4936; neighbours 2 Si at 1.65–1.67 Å, 1 Ni at 2.09 Å
O ×3 at 0.2052 0.7758 0.3250; neighbours 1 Si at 1.60 Å, 2 Ni at 2.00 Å
O ×3 at 0.0666 0.4953 0.7007; neighbours 1 Si at 1.60 Å, 2 Li at 1.90–2.04 Å, 1 Ni at 2.03 Å
O ×3 at 0.1706 0.7004 0.5371; neighbours 2 Si at 1.61 Å
O ×3 at 0.1334 0.5962 0.1288; neighbours 1 Si at 1.62 Å, 3 Ni at 2.05–2.18 Å
O ×3 at 0.2190 0.7021 0.8988; neighbours 1 Si at 1.59 Å, 2 Ni at 1.99–2.05 Å, 1 Li at 2.31 Å
Volume 166.8 Å³ per formula unit, formation energy −930 kcal/mol
-- end --

When you call _uheapmin to coalesce the heap or _udestroy to destroy it, these functions call your release_fn to return the memory to the system. Again, it is up to you how you implement this function.

Your release_fn must have the following prototype:

void (*release_fn)(Heap_t uh, void *block, size_t size);

Where uh identifies the heap to be shrunk. The pointer block and its size are passed to your function by _uheapmin or _udestroy. Your function must return the memory pointed to by block to the system. For example:

static void release_fn(Heap_t uh, void *block, size_t size)


  1. _udestroy calls your release_fn to return all memory added to the uh heap by your getmore_fn or by _uaddmem. However, you are responsible for returning the initial block of memory that you supplied to _ucreate.
  2. Because a fixed-size heap has no release_fn, _uheapmin and _udestroy work slightly differently. Calling _uheapmin for a fixed-size heap has no effect but does not cause an error; _uheapmin simply returns 0. Calling _udestroy for a fixed-size heap marks the heap as destroyed, so no further operations can be performed on it, but returns no memory. It is up to you to return the heap's memory to the system.

Memory Management Functions
Managing Memory with Multiple Memory Heaps
Types of Memory
Debugging Memory Heaps

Creating and Using a Fixed Size Heap
Debugging Problems with Heap Memory
Changing the Default Heap Used in a Program
Example of Creating and Using a User Heap
Example of Creating and Using a Shared-Memory User Heap